# Data
____________
Relaxed crystal structures (calculated, machine-learned potential, ±0.05 eV per atom)

CuNdS2
Space group P2_1/c (No. 14), 16 atoms in the conventional cell
Cell: a = 6.466 Å, b = 7.120 Å, c = 6.774 Å, β = 98.38 °
Nd ×4 at 0.1928 0.0516 0.8023
Cu ×4 at 0.5817 0.3404 0.0572
S ×4 at 0.9183 0.2724 0.9991
S ×4 at 0.5912 0.8870 0.7800
Volume 77.1 Å³ per formula unit, formation energy -6.69 eV per formula unit

K4ErH6P6ClO21
Space group P6_3/m (No. 176), 78 atoms in the conventional cell
Cell: a = 9.774 Å, c = 12.135 Å
K ×6 at 0.6727 0.9484 0.7500
K ×2 at 0.0000 0.0000 0.0000
Er ×2 at 0.6667 0.3333 0.7500
P ×12 at 0.8033 0.5203 0.0085
H ×12 at 0.6349 0.6133 0.8141
Cl ×2 at 0.0000 0.0000 0.7500
O ×12 at 0.8090 0.5252 0.8859
O ×12 at 0.9047 0.6614 0.0748
O ×12 at 0.6228 0.4524 0.0484
O ×6 at 0.5971 0.5442 0.7500
Volume 501.9 Å³ per formula unit, formation energy -90.62 eV per formula unit

Ce4SnO10
Space group Immm (No. 71), 30 atoms in the conventional cell
Cell: a = 3.774 Å, b = 5.328 Å, c = 18.814 Å
Ce ×4 at 0.0000 0.5000 0.5971
Ce ×4 at 0.5000 0.0000 0.6981
Sn ×2 at 0.5000 0.0000 0.5000
O ×8 at 0.5000 0.2489 0.8010
O ×8 at 0.0000 0.7426 0.9059
O ×4 at 0.5000 0.2659 0.0000
Volume 189.1 Å³ per formula unit, formation energy -50.03 eV per formula unit

YVF5
Space group Immm (No. 71), 14 atoms in the conventional cell
Cell: a = 4.112 Å, b = 6.820 Å, c = 8.292 Å
Y ×2 at 0.5000 0.5000 0.0000
V ×2 at 0.0000 0.0000 0.0000
F ×4 at 0.5000 0.8205 0.0000
F ×4 at 0.5000 0.5000 0.7400
F ×2 at 0.0000 0.5000 0.0000
Volume 116.3 Å³ per formula unit, formation energy -24.96 eV per formula unit

ErAuIn
Space group P-62m (No. 189), 9 atoms in the conventional cell
Cell: a = 7.598 Å, c = 3.889 Å
Er ×3 at 0.5980 0.0000 0.0000
In ×3 at 0.0000 0.2630 0.5000
Au ×2 at 0.6667 0.3333 0.5000
Au ×1 at 0.0000 0.0000 0.0000
Volume 64.8 Å³ per formula unit, formation energy -2.53 eV per formula unit

Fe3H9S2O15
Space group P1 (No. 1), 29 atoms in the conventional cell
Cell: a = 6.996 Å, b = 7.016 Å, c = 7.027 Å, α = 62.91 °, β = 62.29 °, γ = 62.95 °
Fe ×1 at 0.0014 0.0023 0.5022
Fe ×1 at 0.4970 0.0124 0.9964
Fe ×1 at 0.0012 0.5044 0.9927
H ×1 at 0.3072 0.7240 0.3042
H ×1 at 0.3071 0.3088 0.7156
H ×1 at 0.7180 0.3036 0.3052
H ×1 at 0.7026 0.2827 0.6994
H ×1 at 0.6901 0.7027 0.2811
H ×1 at 0.2838 0.6937 0.6857
H ×1 at 0.1488 0.9227 0.9664
H ×1 at 0.9429 0.0949 0.1052
H ×1 at 0.8941 0.9032 0.0648
S ×1 at 0.3063 0.3207 0.3045
S ×1 at 0.6805 0.6974 0.6944
O ×1 at 0.3922 0.4085 0.3910
O ×1 at 0.5963 0.6079 0.6079
O ×1 at 0.1647 0.1820 0.4951
O ×1 at 0.5002 0.1819 0.1642
O ×1 at 0.1677 0.5091 0.1651
O ×1 at 0.8214 0.8362 0.5037
O ×1 at 0.4852 0.8372 0.8351
O ×1 at 0.8164 0.5107 0.8362
O ×1 at 0.2675 0.8866 0.2634
O ×1 at 0.2620 0.2697 0.8791
O ×1 at 0.8834 0.2539 0.2477
O ×1 at 0.7288 0.1257 0.7251
O ×1 at 0.7478 0.7548 0.1164
O ×1 at 0.1188 0.7386 0.7320
O ×1 at 0.9876 0.0064 0.0033
Volume 258.6 Å³ per formula unit, formation energy -40.95 eV per formula unit

Dy2Fe14Al3
Space group R-3m (No. 166), 57 atoms in the conventional cell
Cell: a = 8.489 Å, c = 12.592 Å
Dy ×6 at 0.3333 0.6667 0.3237
Al ×9 at 0.8333 0.6667 0.1667
Fe ×18 at 0.9640 0.3333 0.3333
Fe ×18 at 0.1682 0.3364 0.1755
Fe ×6 at 0.3333 0.6667 0.5737
Volume 262.0 Å³ per formula unit, formation energy -1.45 eV per formula unit

LiSnHPO5
Space group P-1 (No. 2), 18 atoms in the conventional cell
Cell: a = 5.046 Å, b = 5.769 Å, c = 8.141 Å, α = 109.50 °, β = 103.85 °, γ = 96.95 °
Li ×2 at 0.0958 0.4509 0.8450
____________

# Task
Give each line further up that contains "Volume".

# Answer
Volume 77.1 Å³ per formula unit, formation energy -6.69 eV per formula unit
Volume 501.9 Å³ per formula unit, formation energy -90.62 eV per formula unit
Volume 189.1 Å³ per formula unit, formation energy -50.03 eV per formula unit
Volume 116.3 Å³ per formula unit, formation energy -24.96 eV per formula unit
Volume 64.8 Å³ per formula unit, formation energy -2.53 eV per formula unit
Volume 258.6 Å³ per formula unit, formation energy -40.95 eV per formula unit
Volume 262.0 Å³ per formula unit, formation energy -1.45 eV per formula unit